60% of the population in Sub Saharan Africa lives in rural communities, where agriculture contributes about 80% of their household incomes. Naturally therefore, conventional economic development interventions for the rural communities in the past have been focused on improving agricultural productivity as a way of alleviating the rural populations from poverty.
As the world transitions into a globally interconnected digital economy, are the traditional interventions still relevant; and how do we adapt our rural communities into the new economic paradigm?
Sometime back in 2017 I wrote this article “Fusing innovation & entrepreneurship for economic growth in Africa” exploring the three different types of economies that countries evolve through as they develop.
At the bottom of the ladder we have the factor driven economy; which is mainly fueled by the extractive sector of primary production and selling of the natural resources and agricultural produce without adding value to them. At the middle of the ladder we have the efficiency driven economy which is focused on mass production through manufacturing and using economies of scale to keep production costs low. At the top of the ladder we have the innovation driven economy that is focused on developing new disruptive products and services; and its growth is fueled by the entrepreneurial activities of its citizens.
The three types of economies highlighted above mirror the three key sectors that are the primary focus for the economic concept of structural transformation. Structural transformation refers to the allocation of resources to the most profitable sector among agriculture, manufacturing and the service sectors.
Most rural communities are factor driven economies; and hence their main economic activities are agriculture based. But primary agriculture and selling of produce directly from the farm has its limitation as to how much the rural households can earn. To increase their household incomes, rural communities need to move up the ladder and adopt value addition for their produce to fetch higher prices in the markets.
Value addition for agri produce before selling; even in its most basic form has been proven to increase farmer incomes by at least a factor of 2x. But value addition can be a capital intensive undertaking in most cases; hence creating a case for aggregation and mass production to take advantage of economies of scale. This aggregation strategy squarely sits in the efficiency driven economy where manufacturing at large scale fuels economic growth.
During the industrial revolution era, economies that had a large supply of capital and labor developed much faster than their peers since they had a large supply of the factors of production. However, manufacturing and assembling can only fuel economic growth so much before it becomes too repetitive and stagnates growth. The need to explore new products, new services and new methods of production therefore becomes critical for the economy to keep growing.
The search for new products, new services and new production methods gives birth to new business models that disrupt sectors; and create ripple effects across entire economies. These entrepreneurial activities of constantly developing new products, services and production methods are what constitute innovation driven economies; which are currently the leading global economic powerhouses.
After achieving value addition for agri-produce, we need to transition our rural communities into innovation driven economies where new products, services and production methods are introduced to the markets in order to keep growing the local economies.
For these entrepreneurial activities to happen, we need to have a conducive medium that supports creativity, research and experimentation on the new products, services and production methods. This medium consists of different players coming together to form what we refer to an innovation ecosystem.
Innovation ecosystems have traditionally been developed in urban areas. With the fast paced, technology driven, global digital economy; rural communities need to leapfrog and play catch up; so as not to be left in oblivion as the world transitions into the 5th industrial revolution. In part 2 of this series we explore how to make that happen.
As the Nigerian proverb goes “When a soup is unpalatable, and the paste of the pounded yam that goes with it is not smooth, that is the time to know a man who loves to eat pounded yam.”
Covid-19 can be blamed for many things, but certainly not the delay to pen the second part of this series on The Building of Rural Innovation Ecosystems; a series I began in March 2020. The pandemic has been a rollercoaster for many of us; and a time to re-think our growth strategies both in business and socially. The uncharted waters that we all find ourselves in; have forced many of us to adopt to new and better ways of living our lives, doing our businesses and engaging in our various occupations.
While we did and are continuing to adapt to the “new normal” and its changing goal posts every day; we are subconsciously innovating and contributing in ways both big and small to fundamental changes on how we perceive and do life. From a scholarly point of view, my focus is on the disruptions happening in our lives today due to Covid-19; and the profit opportunities they are presenting to entrepreneurs at different levels – with a particular zoom in on entrepreneurs & innovators in rural communities across Africa.
With the tides from the Covid-19 pandemic still rocking our boats; the seasoned entrepreneurs who are made to last are crafting new strategies to remain afloat. On the other hand, the seasonal entrepreneurs are spitting the unpalatable soup; and complaining about how the pounded yam that goes with it is not smooth. In a way, Covid-19 is sifting the refined innovators and entrepreneurs from the husky placeholders within the innovation and entrepreneurship ecosystem in the continent.
This by itself is a very positive development; since the holders of capital and other resources needed by entrepreneurs to grow their enterprises will be allocating their resources and capital more judiciously. The refined entrepreneurs who have proven that they are in their businesses to stay, and they are building sustainable business models for the long-term will find themselves being courted by the holders of capital. On the other hand, seasonal opportunists will find themselves isolated in the capital allocation process; except for those dealing with Covid-19 related goods and services that are on high demand currently.
The article is interrupted here by a data listing:
=====
# Crystal structure (computed, from a machine-learned potential, ±0.03 eV per atom)

Mg14CoFeO16
Space group Pmmm (No. 47), 32 atoms in the conventional cell
Cell: a = 4.198 Å, b = 8.385 Å, c = 8.406 Å
Mg ×1 at 0.5000 0.0000 0.0000; neighbours 6 O at 2.06–2.10 Å
Mg ×1 at 0.5000 0.5000 0.0000; neighbours 6 O at 2.07–2.10 Å
Mg ×2 at 0.0000 0.7491 0.5000; neighbours 6 O at 2.09 Å
Mg ×2 at 0.0000 0.7500 0.0000; neighbours 6 O at 2.10 Å
Mg ×2 at 0.0000 0.0000 0.2494; neighbours 6 O at 2.10 Å
Mg ×2 at 0.0000 0.5000 0.2499; neighbours 6 O at 2.10 Å
Mg ×4 at 0.5000 0.7497 0.2493; neighbours 6 O at 2.09 Å
Fe ×1 at 0.5000 0.0000 0.5000; neighbours 6 O at 2.10–2.14 Å
Co ×1 at 0.5000 0.5000 0.5000; neighbours 6 O at 2.10–2.13 Å
O ×2 at 0.5000 0.0000 0.2448; neighbours 5 Mg at 2.06–2.10 Å, 1 Fe at 2.14 Å
O ×2 at 0.5000 0.5000 0.2468; neighbours 5 Mg at 2.07–2.10 Å, 1 Co at 2.13 Å
O ×4 at 0.0000 0.7499 0.2509; neighbours 6 Mg at 2.09 Å
O ×1 at 0.0000 0.0000 0.5000; neighbours 2 Fe at 2.10 Å, 4 Mg at 2.10 Å
O ×1 at 0.0000 0.5000 0.5000; neighbours 4 Mg at 2.09 Å, 2 Co at 2.10 Å
O ×1 at 0.0000 0.0000 0.0000; neighbours 6 Mg at 2.10 Å
O ×1 at 0.0000 0.5000 0.0000; neighbours 6 Mg at 2.10 Å
O ×2 at 0.5000 0.7501 0.5000; neighbours 1 Fe at 2.10 Å, 1 Co at 2.10 Å, 4 Mg at 2.10 Å
O ×2 at 0.5000 0.7495 0.0000; neighbours 6 Mg at 2.09 Å
Volume 295.9 Å³ per formula unit, formation energy -92.75 eV per formula unit

-----

# Crystal structures (calculated, from a machine-learned potential, ±0.03 eV/atom)

CaMg5C6O18
Space group P-1 (No. 2), 30 atoms in the conventional cell
Cell: a = 5.760 Å, b = 7.412 Å, c = 8.091 Å, α = 111.28 °, β = 103.45 °, γ = 105.41 °
Ca ×1 at 0.5000 0.5000 0.0000
Mg ×2 at 0.8340 0.3348 0.6659
Mg ×1 at 0.5000 0.0000 0.0000
Mg ×2 at 0.8326 0.8356 0.6676
C ×2 at 0.3309 0.0749 0.6582
C ×2 at 0.6734 0.4116 0.3398
C ×2 at 0.0112 0.7561 0.0022
O ×2 at 0.5241 0.2502 0.7439
O ×2 at 0.8489 0.5988 0.4264
O ×2 at 0.1883 0.9415 0.0876
O ×2 at 0.5771 0.3268 0.4340
O ×2 at 0.9395 0.6648 0.0990
O ×2 at 0.2384 0.9938 0.7568
O ×2 at 0.7710 0.0175 0.5241
O ×2 at 0.0987 0.3386 0.1808
O ×2 at 0.4057 0.6887 0.8413
Volume 288.8 Å³ per formula unit, formation energy -2.351 eV/atom

---

NaTi3NbSi3S3O24
Space group P1 (No. 1), 105 atoms in the conventional cell
Cell: a = 8.581 Å, b = 8.596 Å, c = 22.019 Å, α = 89.21 °, β = 89.39 °, γ = 60.14 °
Na: neighbours 6 O at 2.27–2.82 Å
Ti: neighbours 6 O at 1.75–2.32 Å
Nb: neighbours 6 O at 1.80–2.22 Å
Si: neighbours 4 O at 1.57–1.67 Å
S: neighbours 4 O at 1.43–1.51 Å
O: neighbours 0 to 1 S at 1.43–1.51 Å, 0 to 1 Ti at 1.75–2.32 Å, 0 to 1 Si at 1.57–1.67 Å, 0 to 1 Nb at 1.80–2.22 Å, 0 to 1 Na at 2.27–2.82 Å
Volume 469.4 Å³ per formula unit, formation energy -2.525 eV/atom

-----

# Lowest-energy products of mixtures of solids, 0 K (computed, machine-learned potential)

GeTe + Al2Te3: no products of lower energy found

Dy2S3 + MnS: no products of lower energy found

Pr2S3 + Pu → 2 PrS + PuS
Formation energies (eV): Pr2S3 -12.133; Pu 0.000; PrS -4.726; PuS -4.288.
ΔE = 2×(-4.726) + 1×(-4.288) − 1×(-12.133) − 1×(0.000) ≈ -1.61 ± 0.5 eV

3 CdO + 2 La → 3 Cd + La2O3
Formation energies (eV): CdO -2.66; La 0.00; Cd 0.00; La2O3 -18.57.
ΔE = 3×(0.00) + 1×(-18.57) − 3×(-2.66) − 2×(0.00) = -10.59 ± 0.16 eV

VF5 + Pd → PdF2 + VF3
Formation energies (eV): VF5 -15.633; Pd 0.000; PdF2 -3.736; VF3 -12.669.
ΔE = 1×(-3.736) + 1×(-12.669) − 1×(-15.633) − 1×(0.000) ≈ -0.77 ± 0.14 eV

3 HgO + 2 Tm → 3 Hg + Tm2O3
=====
Entrepreneurs and innovators in rural communities find themselves in a unique position where they normally do not have easy access to capital and other resources they need to grow their enterprises. Covid-19 pandemic worsens this situation as capital holders allocate more of their resources to entrepreneurs in urban areas; who have polished business models, formal operating structures, strong governance systems and easy access to the holders of capital.
As the gap widens between the growth opportunities available for rural entrepreneurs & innovators and their peers in urban areas; ecosystem builders need to re-think their operating models. The rallying call is for the ecosystem builders to move towards a more equitable development of the innovation ecosystems in their respective countries; by allocating more resources towards building the nascent rural innovation ecosystems.
Covid-19 pandemic has proven that we can work out of our comfortable offices in the cities, and still get our jobs done from home. In the same breath, we can leave our comfort zones in cities and go champion the building of innovation ecosystems in our rural communities. We can take all we have learnt in the cities and from our international exposures and transfer it to the local entrepreneurs and innovators in our rural communities.
Instead of complaining about how unstructured the rural innovation ecosystems are; we can take advantage of the Covid-19 disruption and move in to formalize them. With players like ourselves at Fie_Labs Innovation Hub in Kisii, we can help the local entrepreneurs and innovators build sustainable business models, formalize their systems & processes, develop strong governance structures and access the capital that they need to grow. All you need is an internet connection to keep in touch with the world!